10 things you probably already knew about me... but were too afraid to say "I already know that".
Hello, hello, hello, hello!

The very excellent, super exciting and super new Katelyn called me out in her 10 things post, and while I'm usually not excited to do such thingamigos, I feel like I've made a ton of new Steemy friends recently so it might be a good time to re-re-introduce myself.
Old hats/SteemBesties might already know some of these things... but if you could refrain from commenting "This is so borzo, be new already!" that'd be fantastic.
To be perfectly honest, I'm not even sure what the 10 things are going to be... I'm not confident this won't be the steem blockchain equivalent of this:

Anyways, let's say some words!
1.) Got big moves!
My partner and I lived our entire lives in Melbourne, Australia... and then sold up everything and moved across the world.
When people ask, I joke that it's because all our friends started having babies, so we had to leave... but really it was because all our friends are so incredibly multi-cultural.. everyone was from somewhere else, and it just reminded me on a daily basis that there is a world out there to be explored.

-- numbers from a calculation --
Computed isomers (gas phase, 298.15 K)

C10H12N2O3 (±0.2 kcal/mol):

isomer	ΔH relative to the lowest isomer listed (kcal/mol)
N[C@H](C[C@H]1CO1)c1ccc([N+](=O)[O-])cc1	0.0
N[C@H](C[C@@H]1CO1)c1ccc([N+](=O)[O-])cc1	0.8

C11H11F4NO (±0.3 kcal/mol):

isomer	ΔH relative to the lowest isomer listed (kcal/mol)
CO/C(CF)=N/Cc1ccc(C(F)(F)F)cc1	0.0
CO/C(CF)=N\Cc1ccc(C(F)(F)F)cc1	2.6

C14H21ClF2O4 (±0.3 kcal/mol):

isomer	ΔH relative to the lowest isomer listed (kcal/mol)
CO/C=C/[C@@]1(C)CC[C@](CCl)(C(=O)OCOC(F)F)CC1	0.0
CO/C=C/[C@@]1(C)CC[C@@](CCl)(C(=O)OCOC(F)F)CC1	0.2
CO/C=C\[C@@]1(C)CC[C@@](CCl)(C(=O)OCOC(F)F)CC1	0.3
CO/C=C\[C@@]1(C)CC[C@](CCl)(C(=O)OCOC(F)F)CC1	1.5

C10H8F3N7O3S (±0.3 kcal/mol):

isomer	ΔH relative to the lowest isomer listed (kcal/mol)
O=[N+]([O-])[C@H]1Cc2[nH]nnc2[C@@H]1Sc1ncc(/C(=N\O)C(F)(F)F)[nH]1	0.0
O=[N+]([O-])[C@H]1Cc2[nH]nnc2[C@H]1Sc1ncc(/C(=N\O)C(F)(F)F)[nH]1	2.0
O=[N+]([O-])[C@H]1Cc2[nH]nnc2[C@@H]1Sc1ncc(/C(=N/O)C(F)(F)F)[nH]1	4.2
O=[N+]([O-])[C@H]1Cc2[nH]nnc2[C@H]1Sc1ncc(/C(=N/O)C(F)(F)F)[nH]1	6.1

C5H8O2 (±0.17 kcal/mol):

isomer	ΔH relative to the lowest isomer listed (kcal/mol)
C[C@H]1O[C@@H]1[C@H]1CO1	0.0
C[C@H]1O[C@H]1[C@@H]1CO1	1.1
C[C@H]1O[C@H]1[C@H]1CO1	1.5
C[C@H]1O[C@@H]1[C@@H]1CO1	1.8

C6H10N2O3 (±0.2 kcal/mol):

isomer	ΔH relative to the lowest isomer listed (kcal/mol)
C/N=C(\CC(=O)O)NC(C)=O	0.0
C/N=C(/CC(=O)O)NC(C)=O	0.8

C9H14O (±0.2 kcal/mol):

isomer	ΔH relative to the lowest isomer listed (kcal/mol)
C#CC[C@H]1CC[C@H](CO)C1	0.0
C#CC[C@H]1CC[C@@H](CO)C1	0.1

C8H10O3S (±0.5 kcal/mol):

isomer	ΔH relative to the lowest isomer listed (kcal/mol)
CC(=O)O[C@H](S)Cc1ccco1	0.0
C=C[C@H](S/C=C/C(C)=O)C(=O)O	10.4
C=C[C@H](C=O)S/C=C\CC(=O)O	17.8
C=C[C@H](S/C=C/C=O)C(=O)OC	25.7
CS(=O)(=O)[C@H]1C[C@@H]1c1ccco1	32.5
CC#C[C@H]1COC(=O)[C@@H]1[S@](C)=O	43.1
C#CC(=C)CO/C=C/S(C)(=O)=O	76.6
C#C/C=C\OCC(=C)S(C)(=O)=O	77.6

* * *

## Computed vibrations of O=C(O)N(C(=O)c1cscn1)[C@]12CCS[C@@H]1C[C@H](C(F)(F)F)N2, C12H12F3N3O3S2 (isolated molecules, harmonic)

Vibrational wavenumbers, cm⁻¹: 28, 39, 52, 56, 68, 92, 121, 130, 144, 152, 158, 185, 192, 214, 237, 254, 288, 306, 326, 363, 422, 441, 454, 482, 485, 496, 503, 516, 553, 576, 588, 603, 621, 638, 642, 672, 686, 705, 747, 773, 778, 786, 797, 816, 839, 848, 852, 880, 902, 950, 972, 979, 980, 1012, 1043, 1060, 1103, 1118, 1133, 1136, 1172, 1185, 1200, 1205, 1208, 1225, 1236, 1258, 1275, 1284, 1290, 1316, 1323, 1329, 1360, 1363, 1390, 1407, 1444, 1457, 1461, 1489, 1507, 1514, 1528, 1756, 1791, 3048, 3054, 3080, 3088, 3106, 3137, 3152, 3171, 3231, 3269, 3575, 3806
Zero-point energy: 156.8 kcal/mol
Entropy at 298.15 K (vibrations below 60 cm^-1 counted as 60): 614.1 J/(mol K)
Rotational constants (GHz): 0.417, 0.171, 0.158

* * *

Bonds broken and formed (calculated, isolated molecules, 298.15 K, bond dissociation enthalpies in kJ/mol, ±2 kJ/mol)

OCc1ccc(Br)o1 + N (ammonia) → NO (hydroxylamine) + Cc1ccc(Br)o1: ΔH 143.1 kJ/mol
  broken: O-C in OCc1ccc(Br)o1 323.1, N-H in N (ammonia) 448.6
  formed: O-N in NO (hydroxylamine) 265.9, C-H in Cc1ccc(Br)o1 362.7

CC(=O)C(C)CCN(C)C + O (water) → CN(C)CO + CC(=O)C(C)C: ΔH 43.4 kJ/mol
  broken: C-C in CC(=O)C(C)CCN(C)C 351.7, O-H in O (water) 496.4
  formed: C-O in CN(C)CO 377.3, C-H in CC(=O)C(C)C 427.4

2.) USA freakin' loves us
Surprisingly the USA was the easiest for us visa-wise. It's such a weird concept trying to figure out where you're going to move to... we both have jobs that'd be super hard to attempt in another language... also we'd need to be allowed to work...
We totally imagined ourselves in Europe, and I interviewed for some jobs in the middle of the night, but the US ticked all our boxes, even though I hadn't really thought of moving there before, y'know, we moved. I'd never even visited before.
I won't lie... the first year was rough... it was a hard transition, so many rules and new systems and processes to try and work through... I can't even imagine moving to a place where I don't speak the language now. I honestly think computerized systems made the move much harder... getting a non-pre-paid mobile phone was super hard, for example, because we didn't have a credit score, and none of our IDs fit in their systems. Everyone kept saying that when it was all paper forms, it was so easy.

3.) Got big goals.
Before we moved internationally, I was playing indoor soccer 3 or 4 times a week, and loving it. I was terrible, but I loved my teams, the competitive side of it and the social side of it. I had an amazing time...
Whereas almost every school in Melbourne would have Indoor Soccer/Futsal leagues in their gym afterhours... the US pretty much has the same system, but for basketball. I've moved to Portland, Oregon, which really only has one Indoor Soccer place... and everyone is so amazingly good... so I was pretty intimidated.
That's when my partner decided that I was going to compete on:
I've since competed on Australian Ninja Warrior, but the American version is really where my heart is set.
4.) Training is going horribly.

I honestly haven't trained for 3 months or more... and I'm super struggling with that.
I've developed a weird overuse injury in my right elbow. I've been managing tendonitis for 7 or so years, but this is very different... whereas my tendonitis would develop as I'm working on something, ie, it would kick in after 50 minutes of rock climbing, resulting in my arms being useless for 3 days... whatever this injury is, affects me immediately.
I can pick up a bottle of water, or a towel, and pain shoots through 1 of 3 spots in my right elbow. I'm working with a physio on it... but it's a super slow process... book an appointment, 3 weeks later they can see you... they need an MRI... so 3 weeks to see a doctor for a referral, 4 weeks to schedule the MRI, weeks to get the result... weeks then to book another physio appointment... you get my drift.
The physio thinks it's super crazy mega extreme minute swelling in the tendons... but it's been 3 or 4 months since I did a pull up and it's just as painful as ever... so I'm honestly not sure.
Oh... I just realized that it was this post that started the pain... dammmmnn 6 months of blurgh.

5.) I might be an unemployed bum soon
My US visa is tied to my work... and my work at a consulting company is tied to a project at another company.... and that project is finished.
Weirdly I'm still there though... my team lead just keeps on hanging on. I expected to be out late-August, and I've been extended to the end of the year... and I might be extended past that. I'm not sure. My team lead wants to keep me, but it's a whole budget thing.
I've technically been replaced by an Accenture Outsourced thingamigy… ie, there is a team of dudes in India that are doing my work... but they haven't been great, and my team lead wants to give them the flick and keep me instead... but the arrangement is company-wide, so we'll see.
If my team-lead can't keep me, then my consulting company will fire me in 2 seconds. No doubt. I'm too expensive, too annoying, and they're based in the Midwest... and I am not. I'm not worried, it's just hard to plan life when I have no idea what my life will look like in a few months.

6.) Steem got me back into photography.
Here's the story of why I got out.. and Steem is threatening to throw me right back in. I've mainly just been taking photos of the wandering wildlife around our little foresty retreat, but I think if I became funemployed, I'd take up photographer properly, and then create content on the process for Steem. We'll see.
I'm both excited and daunted by the prospect.
P.S) ---> that is a photo I took, not a photo I am in.
7.) Sleepless near Seattle.
It seriously took us 8 or 9 mattresses before I could sleep in America. We literally purchased and returned all those mattresses.. it took so long... most won't let you return it before you've had it 90 days... and some have a narrow return window that we missed.

So... the US has this law that all mattresses need to be flame retardant.
As of 2007, all mattresses are required to contain enough Fire Retardant Chemicals to withstand a 2-foot wide blowtorch open flame for 70 seconds.
Probs not a reputable source
The problem is that a lot of these chemicals and outlawed in Europe and Australia... and it turns out... this super tough ninja guy, totally allergic.
My partner, absolutely no problem, whereas I was waking up feeling sick every morning... and by about mid-morning I was feeling completely fine. It took me maybe 9 months to figure out it was the mattress... because, you know, we had changed literally everything; diet, altitude, brand new building, stress, etc. I eventually figured it out because I was totally fine when I stayed in a hotel, and then sick again back at home.
I didn't know the problem was off-gassing though, I thought I was allergic to a particular material... and it wasn't until the 7th or 8th mattress until I learned about the chemicals that were in all new mattresses. Hotel mattresses are often pre-2007. Eventually I had to get a special doctors certificate to get around the off-gassing thing (which was super easy by the way, the doctor didn't even question it) and we had a pure natural latex mattress made up. It's super comfortable, it's a pure slab of rubber that is impossible to move. I love him.
8.) My steembots are driving everyone crazy!

I created these guys:
Dicebots | Action |
@ rollthedice | 6 sided die |
@ rolltwodice | two 6 sided dice |
@ rolld20 | 20 sided die |
@ gobbo | a jerk who rolls for you |
@ attackdice | advantaged 6 sided die |
which are supposed to do this:

but instead, have been doing this:
I'm really proud of how popular they've become... I had to stop the @GINAbot notifications because so many people we using them for their games on the Steem blockchain.
These bots have been running for something like 241 days without an issue, but during the hardfork I paused them because they ran out of Resource Credits super quickly. That was a big mistake. I should have just let them go. In the last 241 days, the service I use Zeit have added another datacenter. So... when I started my bots again, the service puts them on both datacenters... which means I have two instances (ie, two servers) of these bots running at all times. I tried running them on just one datacenter and they disappeared in a couple of hours. I'm sure the secret is setting the exact correct parameters... but no idea what those are.
I'm sure I'll figure it out... but I also know I'm using Zeit not exactly how it was intended... so documentation is sparse.

9.) Married for all the wrong reasons!
So, ah... how do I put this.... I'm married entirely for visa-reasons.
I totally don't really super think marriage should be a thing... or more specifically, I think like hardly anyone should get married. It's just such a weird arrangement. There's literally nothing else you would sign up for life for...
I know it doesn't sound like it... but I do think I'm a bit of a romantic... and relationships are absolutely something that you need to constantly work on... just like you need to constantly be good at your job, or constantly train for a sport. When my partner and I had been together for a few years, and family and friends were hassling us to get hitched so they could party... we gave them what they wanted.
It was amazing. The theme was trashy celebrity weddings, and it was kind of a combined birthday party despite our birthdays being 8 months apart. Everyone got right into the spirit... we even had a fake ceremony where everyone interrupted with their own dramas. We hired some paparazzi to hassle everyone, it was just the most fun night, and people bought us way too many presents.... and no one asked us again.
A month before we left... we invited everyone to a birthday/farewell party, and got surprise married... there were many tears of aunts and mums. We had to get married because the US doesn't recognize defacto relationships like Australia does. In Australia we were treated the exact same way as a married couple. In the US, if only one of us got a job, and the other didn't, then the non-jobbo one would have to leave.
10.) I'm going to play with Steem Bounty on this post
I really like the concept of it... but I'm not super sure how it all works. I think if you leave a comment underneath, then you might win some steem or similar. Let's explore together.
Thanks for reading if you got this far.
Nominating people is a bit mean, but I'm going to do it anyway. @run.vince.run is a dude I met through a friend at Uni, and now he's my Steem Buddy. So good. Totally makes me wonder who else I know on here for reals. Vince is also a big fat country-getteroutterer, so I'm super curious to hear about his life since we last hung out.
of and active user of your bots. am very grate full making my game possible here. :)
You're are extremely welcome my friend! I love that I can't even play all the games my bots are involved with because there are so many... I'm so happy people like them...
… hmm, I really should create profile pics for them all... it's been on my list of things to do for ages.
I am also considering returning to photography because of Steemit.
Steem Bounty mechanics are easy. After you send the money for the bounty, your post appears in Steem Bounty webpage
At the end of the reward period of 7 days, the rewards are distributed proportionally to the voting power that you used to upvote every comment. Upvotes by other people also affect the reward but the effect is much lower.
The fees for using the service are:
Bounty fee of 5% if the bounty has been created via a transfer
15% Reward share of the bounty post and 0 fee on the bounty itself if the bounty has been created via our website
Posted using Partiko Android
Thanks for that @ropaga! I feel like I've got a good handle on Steem Bounty now. I had a look through some of the posts they were paying out on, and that helped me visualize the process. I have to say, I really like the concept, especially for someone like me who doesn't have a very big upvote... it's been a really great way to bring new people to my post... so I'm very thankful.
I hope you post some photos! Check out the @photofeed account if you haven't already... their resteems are just incredible!
This was an interesting read.
Mine is fiction. I used to fill copywriting orders on fiverr but now, I'm all into writing
Thankfully, mine was dating. Dated for sex and money. I was broke and she was lonely. Sounds like a fair deal to me
Anyway, it's all over
A long read, but worth the time
Thanks @iamthegray! I hope Steem allows you to scratch that fiction itch. I dabbled in fiverr too, but it honestly feels like unless you're the first person with a particular service, it's impossible to catch up... because everyone just goes with the highest scored person every time... and I kept getting pinged for copying other people's gigs, even though I was sure my was different/original. Steem seems way more satisfying to me.
Hope you write about your dating experiences... sounds like a hell of a story. Thanks for reading my post! Really appreciate it!
I write an average of one fiction a day (mostly as entries for contests though)
Same here. I tried to migrate to upwork but I was told there were too many people offering the same service (creative writing). Well, Steemit is good. I'm just waiting for the yearly bull run
No way! She's on steemit.
Whaaaaaaat? That's crazy! I can't imagine an ex being on Steemit.
I honestly feel like a bull run is merely days away... there's excitement in the air...
It's crazy
I can't wait for the bull run. I've been HODLing for so long my hands are hurting
Wow, you have a really interesting life, I hope everything works out with the job and elbow.
Thank you so much @mrzurkon! I appreciate that! I had a physio appointment for my elbow today, so I'm feeling a lot more hopeful now that I have a slight plan of action. Thanks so much for your comment.
I loved reading this because I didn’t know that much about ya! I loved all your support and positivity and now I feel like I know more and it’s awesome ❤️ glad you did it- even if it’s just for selfish reasons hehe
Posted using Partiko iOS
Nawwww, I'm so glad you weren't all 'untag me immediately - this post is a dumpster fire truck!'.
I honestly love reading other peoples these-types-of-posts but have never really been into it myself.. but you kind of perfectly epitomize all the new, exciting Steem friends I've made over the last few months... so thank you.
❤️ Well I’m so glad you did it and it’s so true to remember that every day on Steem is an opportunity to (re)/ introduce yourself to new people whether it’s in how you post,comment or engage. Also the mattress thing killed me- because we found our mattress at such a deal because of someone like you who slept on it once and hated it 😂😂
Posted using Partiko iOS
Oh the Accenture thing made me shudder. They have popped up in my place and we all know what that means!
That's exciting! Now instead of doing actual work, you can have discussions about what is "in scope" and what will have to be a "brand new change request". Yayyyy!
Hahaha. "In scope". And then comes the "scope creep". Oh how I don't miss being a consultant.
hahahaha, that's already started!!
I’m really sorry to hear training isn’t going well and hopefully the work situation clears up. On the flip side, good on you guys taking the plunge and heading for an adventure in the US.
Thanks Linny! The training thing is just so frustrating. If there was rehab or exercises or anything I could do to actually help it along, I'd be fine... but everyone is just so unsure, so the advice is just to rest it... which is not how tendonitis-y things usually work.
It's been quite a plunge... and terrible financially, but it's been 3 years and still everyday holds some new exciting discovery. I'm so happy in our little forest.
Ooh, lots of goodies in here. I learnt a bunch of stuff about you I didn't know.
Whaaaaaat? How is that even possible? I would have bet any cryptos that you already know all the things.
Aww Adam! I knew some of these things about my steem bestie but there’s a lot more to learn always!! That little map of the world you made cracked me up, but in all honesty I think it’s an amazing and brave move that you and your partner made across the world to pursue your dreams and I love that! Lol and what are these new bot friends of yours??
Hahaha, you know what's weird... all the world maps I looked at look like that one. I couldn't find a single one that has the US next to Australia over the Pacific... I so didn't care about Africa and Europe for this guy, but there's just no way to exclude them.... cos, you know, that's not the way you'd fly between US and Aus.
Ahhh, my bot friends are my gift to the Steem blockchain... people are using them to fight zombies, crawl dungeons and, obviously, to frog joust.
In answer to your other question... no comps for the moment... I'm seeing my physio on Thursday to hopefully establish a plan of action for rehab.
Your not-wedding sounds like the best XD
Not recognising defacto is dumb.
I kind of wish some of you with regular complaints/injuries would not be so damn far away because I want to try to help but I kind of need physical contact to work XP
Hope the job situation is magically resolved :)
Hahaha, it was THE BEST! Everyone still says so. Ask any of our guests and I'm sure they'll tell you it was in the top 10 of not-weddings they've ever been to.
Awww, I wish that too. Are you sure you don't want to bring your family to the forest with us? We have computers you can wrestle with here too....
The job sitch pretty much always works itself out... I've been working hard to save up a buffer, but honestly, something usually comes up.
Currently I won't even move out of our city much to the partner's annoyance XD
I don't like wrestling with computers I just like using them :D